Is ASCA worth it? FDA’s Accreditation Scheme for Conformity Assessment

June 28, 2023By Lisa M. Baumhardt, Principal Medical Device Regulatory Expert & Philip Won

The Center for Devices and Radiological Health’s (CDRH) Standards and Conformity Assessment Program (S-CAP) encourages medical device sponsors to use FDA-recognized voluntary consensus standards in their product submissions.  Use of voluntary consensus standards can reduce regulatory burden, streamline conformity assessment, harmonize requirements globally, and enhance the quality and safety of a device. As part of that effort, Accreditation Scheme for Conformity Assessment (ASCA) is designed to reduce FDA review time, reduce and/or remove Sponsor guesswork on documentation to provide in a premarket submission, and improve the quality of testing conducted.

ASCA was authorized under section 514(d) of the Federal Food, Drug, and Cosmetic Act (FD&C Act). In accordance with amendments made to section 514 by the FDA Reauthorization Act of 2017 (FDARA), and as part of the enactment of the Medical Device User Fee Amendments of 2017 (MDUFA IV), FDA was directed to issue guidance regarding the goals and implementation of the ASCA Pilot. The MDUFA V reauthorization converts the ASCA Pilot to a permanent program.

If a device manufacturer chooses to use an ASCA-accredited testing laboratory to conduct testing for premarket submissions to the FDA, the device manufacturer includes an ASCA declaration of conformity, an ASCA Summary Test Report and a cover letter that indicates that the submission contains ASCA testing as part of their premarket submission. For testing conducted under ASCA, the FDA will have confidence in the testing laboratories’ test methods and results and does not intend to request additional information regarding testing methodologies.

ASCA includes FDA-recognized consensus standards and related test methods across two scopes: biocompatibility and basic safety and essential performance. FDA selected these categories of standards because they are used for the majority of devices and are frequently associated with FDA requests for additional information.  For the nine most common biocompatibility test methods, there are nine ASCA Summary Test Report templates that are used to document results.  There is one ASCA Summary Test Report template available to document results for basic safety and essential performance.

2022 Device Submissions with ASCA Testing

According to the ASCA 2022 Annual Report, the “FDA received five submissions that contain ASCA testing: four with basic safety and essential performance testing and one with biocompatibility testing. The following conclusions were drawn from these submissions:

  • The ASCA Summary Test Reports used the format provided in the ASCA standards-specific guidance documents and the declarations of conformity and Summary Test Reports included all critical data and testing conditions.
  • FDA reviewers had greater confidence in the ASCA testing results, and because the ASCA Summary Test Reports were complete and because the internal FDA review checklists use a similar format, reviewers were able to conduct the conformity assessment elements of the device reviews efficiently.
  • In one submission, a device sponsor used ASCA testing for one test (60601-1) and non-ASCA testing for another, similar test (60601-1-2). The results showed that the ASCA test review found zero deficiencies and the length of the report was one-tenth the length of a typical complete test report. The non-ASCA testing found four deficiencies (one major) and the report was approximately five times the length of the report with ASCA testing.”

Using an ASCA-accredited testing laboratory to produces test results using the ASCA template may reduce the need for a lead reviewer to request consultations on a submission and reduce the size of the report submitted, thereby saving time on during the premarket review.  FDA recently shared some statistics on the impact of ASCA during the FDA Small Business Regulatory Education for Industry (REdI) Annual Conference held on June 5-9, 2023.  Using an infusion pump as an example, the review time for six biocompatibility tests and electrical safety/EMC testing would go from approximately 21 hours to 3 hours, with no need for an additional consultation.

[a data listing, not part of this piece]
/*
# Relaxed crystal structure (computed, ±1.2 kcal/mol per atom)

SrIn2P2
Space group P6_3/mmc (No. 194), 10 atoms in the conventional cell
Cell: a = 4.085 Å, c = 17.755 Å
Sr ×2 at 0.0000 0.0000 0.5000; neighbours 6 P at 3.05 Å, 6 In at 3.86 Å, 6 Sr at 4.08 Å
In ×4 at 0.3333 0.6667 0.6725; neighbours 3 P at 2.62 Å, 1 In at 2.75 Å, 3 Sr at 3.86 Å
P ×4 at 0.6667 0.3333 0.6087; neighbours 3 In at 2.62 Å, 3 Sr at 3.05 Å
Volume 128.3 Å³ per formula unit, formation energy -84 kcal/mol
Same arrangement of atoms: CaIn2P2, SrIn2As2, CaGa2P2, EuIn2As2

* * *

# Relaxed crystal structures (calculated, ±1.2 kcal/mol per atom)

Tm2Fe17
Space group P6_3/mmc (No. 194), 38 atoms in the conventional cell
Cell: a = 8.449 Å, c = 8.249 Å
Tm ×2 at 0.0000 0.0000 0.7500; neighbours 18 Fe at 2.96–3.28 Å, 2 Tm at 4.12 Å
Tm ×2 at 0.6667 0.3333 0.2500; neighbours 20 Fe at 2.94–3.19 Å
Fe ×4 at 0.6667 0.3333 0.6061; neighbours 13 Fe at 2.37–2.77 Å, 1 Tm at 2.94 Å
Fe ×6 at 0.0000 0.5000 0.5000; neighbours 10 Fe at 2.44–2.59 Å, 2 Tm at 3.19 Å
Fe ×12 at 0.9600 0.6313 0.7500; neighbours 11 Fe at 2.44–3.45 Å, 2 Tm at 2.96–3.02 Å
Fe ×12 at 0.3311 0.1656 0.4824; neighbours 9 Fe at 2.44–2.66 Å, 3 Tm at 3.09–3.28 Å
Volume 255.0 Å³ per formula unit, formation energy 1 kcal/mol

CaCrBiO5
Space group P2_1/c (No. 14), 32 atoms in the conventional cell
Cell: a = 5.641 Å, b = 11.775 Å, c = 7.999 Å, β = 109.44 °
Ca ×4 at 0.5486 0.9058 0.1892; neighbours 6 O at 2.30–2.41 Å
Cr ×4 at 0.1745 0.6445 0.9797; neighbours 4 O at 1.68–1.74 Å
Bi ×4 at 0.0437 0.0915 0.1722; neighbours 6 O at 2.10–2.88 Å
O ×4 at 0.7432 0.0745 0.3239; neighbours 1 Cr at 1.70 Å, 1 Ca at 2.35 Å, 1 Bi at 2.40 Å
O ×4 at 0.2424 0.9422 0.3248; neighbours 1 Cr at 1.74 Å, 1 Bi at 2.22 Å, 1 Ca at 2.36 Å
O ×4 at 0.1320 0.1787 0.5850; neighbours 1 Cr at 1.68 Å, 1 Ca at 2.31 Å, 1 Bi at 2.88 Å
O ×4 at 0.7730 0.5216 0.5131; neighbours 2 Bi at 2.10–2.23 Å, 2 Ca at 2.35–2.41 Å
O ×4 at 0.6831 0.2723 0.5087; neighbours 1 Cr at 1.69 Å, 1 Ca at 2.30 Å, 1 Bi at 2.58 Å
Volume 125.3 Å³ per formula unit, formation energy -380 kcal/mol

ZnSi3
Space group Imm2 (No. 44), 8 atoms in the conventional cell
Cell: a = 3.460 Å, b = 9.891 Å, c = 3.724 Å
Zn ×2 at 0.5000 0.0000 0.8533; neighbours 6 Si at 2.51–2.82 Å
Si ×4 at 0.0000 0.7737 0.1406; neighbours 5 Si at 2.39–2.58 Å, 1 Zn at 2.82 Å
Si ×2 at 0.0000 0.0000 0.3659; neighbours 2 Si at 2.39 Å, 4 Zn at 2.51–2.58 Å
Volume 63.7 Å³ per formula unit, formation energy 36 kcal/mol

FePd3
Space group R-3m (No. 166), 12 atoms in the conventional cell
Cell: a = 2.729 Å, c = 26.144 Å
Fe ×3 at 0.0000 0.0000 0.0000; neighbours 6 Pd at 2.59 Å, 6 Fe at 2.73 Å
Pd ×6 at 0.0000 0.0000 0.2546; neighbours 3 Fe at 2.59 Å, 9 Pd at 2.73–2.79 Å
Pd ×3 at 0.3333 0.6667 0.1667; neighbours 12 Pd at 2.73–2.79 Å
Volume 56.2 Å³ per formula unit, formation energy -9 kcal/mol

LiVPO5
Space group Cc (No. 9), 64 atoms in the conventional cell
Cell: a = 13.688 Å, b = 5.160 Å, c = 10.306 Å, β = 112.42 °
Li ×4 at 0.2408 0.2664 0.7445; neighbours 6 O at 1.97–2.32 Å
Li ×4 at 0.4892 0.0072 0.7521; neighbours 6 O at 1.99–2.35 Å
V ×4 at 0.0179 0.4859 0.0223; neighbours 6 O at 1.63–2.22 Å
V ×4 at 0.2671 0.7785 0.7585; neighbours 6 O at 1.63–2.22 Å
P ×4 at 0.6246 0.4918 0.9375; neighbours 4 O at 1.53 Å
P ×4 at 0.3741 0.5100 0.5586; neighbours 4 O at 1.53 Å
O ×4 at 0.3125 0.5169 0.6556; neighbours 1 P at 1.53 Å, 1 V at 1.96 Å, 1 Li at 2.04 Å
O ×4 at 0.2986 0.5079 0.9038; neighbours 1 P at 1.54 Å, 1 Li at 1.97 Å, 1 V at 1.97 Å
*/

As industry is always looking for ways to improve speed to market and create more predictable timelines for regulatory submission, ASCA may provide that advantage, at least when it comes to biocompatibility and basic safety and essential performance. We look forward to reviewing the 2023 Annual Report when published to see if there are more statistics on submissions using ASCA.

Categories: Medical Devices